=====
Calculated conformers of O=C(O)N(Cl)C(F)F (isolated molecules, atoms numbered as in the SMILES, hydrogens last, machine-learned potential, ±0.4 kJ/mol)

conformer: shape | ΔE (kJ/mol)
1: O1-C2-O3-H9 0°; O1-C2-N4-Cl5 -173°; C2-N4-C6-F7 -107° | 0.00
2: O1-C2-O3-H9 0°; O1-C2-N4-Cl5 10°; C2-N4-C6-F7 -95° | 4.31
3: O1-C2-O3-H9 -179°; O1-C2-N4-Cl5 166°; C2-N4-C6-F7 -150° | 11.37
4: O1-C2-O3-H9 0°; O1-C2-N4-Cl5 -13°; C2-N4-C6-F7 53° | 16.38
5: O1-C2-O3-H9 0°; O1-C2-N4-Cl5 -163°; C2-N4-C6-F7 63° | 17.97
=====

Count the lines before this that hold "O1-C2-O3-H9"?

5

Jan. 17, 2016 – 2nd Sunday in Ordinary Time
Jan. 17, 2016 – 2nd Sunday in Ordinary Time
The Parish of the Holy Cross 95 Nichols Road + Nesconset, NY 11767 + 631.265.2200 + www.pothc.org LET ALL BE WELCOMED AS CHRIST! “Jesus told them, ‘Fill the jars with water.’ …And…the headwaiter tasted the water that had become wine…” John 2:7-9 Come and pray with us! Second Sunday in Ordinary Time January 17, 2016 WE CELEBRATE EUCHARIST Monday—Thursday: 9:00 A.M. (Chapel) Saturday: 5:00 P.M. Sunday: 8:00 A.M. + 9:30 A.M. + 11:30 A.M. WE CELEBRATE BAPTISM Baptisms are celebrated on the second and last Sunday of each month at 1 P.M. Please contact the Parish Office for more information. WE CELEBRATE RECONCILIATION Saturday: 3:45 P.M.—4:30 P.M. or call Father Michael for an appointment. WE CELEBRATE WEDDINGS Couples should contact the Parish Office at least six months in advance of the proposed wedding date. We are here for you! 631.265.2200 + Fax 631.265.2229 + pothc@optonline.net Parish Office Hours: Monday - Friday 9:00 AM - 4:00 PM (closed 12:15-1:00 PM) PASTORAL TEAM Rev. Michael F. Holzmann Deacon Ralph Rivera Pastor Pastoral Minister Ms. Ellen Fox Mrs. Elizabeth Shea Director of Religious Education Business Manager Mrs. Connie Calabro Mrs. Mary Anne Mc Culloch Mr. Brian Reich Director of Music Ministry Co-Coordinators of Parish Outreach Mr. Salvatore Finocchiaro Mrs. Judith Pickel Coordinator of Youth Ministries Pastoral Associate PASTORAL STAFF Mrs. Jane Wirth Dr. Vincent Mazurek Mr. James Reiss Parish Secretary Music Minister Religious Education Secretary (hcreled@optonline.net) Mr. Edward Guise Mr. Gerald Farrell Mrs. Mary Inghilterra Weekend Sacristan Custodians Celebrants for Next Weekend’s Masses January 23rd/24th 5:00 PM 8:00 AM 9:30 AM 11:30 AM Mass Intentions Schedule Week of January 17th, 9 AM Mass Mon. Maryann Biangar (living) Tue. Job Vibal Wed. Anne Geisel Thu. Astrid Lopez (living) & Liliana Donlon (living) Rev. Gil Lap Fr. Bob Fr. Bob Fr. Bob Scripture Readings for January 24, 2016 + Nehemiah 8:2-6,8-10 + 1 Corinthians 12:12-30 + Luke 1:1-4; 4:14-21 New Life Life New in Christ Christ in Saturday, January 23rd, 5 PM Mass Ann Keena, Catherine Henry, Sammy Mezrahi, Mrs. Nolan Sun., Jan. 24th, Third Sunday in Ordinary Time 8:00 AM Emily M. Schlote 9:30 AM People of the Parish 11:30 AM Thomas Hughes, Nicolo Amoroso Stewardship Corner St. Paul reminds us in today’s 2nd reading that each of us has been given gifts from the Holy Spirit. How do you use your gifts to build up the Kingdom of God in your home and in your community? The Parish Office is closed on Monday, January 18th for Martin Luther King Jr. Day. There will be a 9:00 Mass Monday morning. 2 Losing Tickets, Changing Rules, and Floating Fish by Father Michael Last week we had an office pool to buy tickets for the 800 Million Dollar Power Ball drawing. We won! Well, kind of. Three of our tickets had the single power ball, which pays $4. So, from our $2 investment each of us received back 60 cents in winnings. You may have noticed from the staff listing in the bulletin there have been no changes. No one was able to give up their job to enjoy new found riches. We will see what happens for the next drawing. Speaking of the bulletin, our publishing company has given us some new guidelines regarding the formatting of the bulletin. The length of the bulletin now needs to be in multiples of four pages. We used to be able to have single pages, but that is no longer an option. This presents a bit more of a challenge to Jane Wirth, our Parish Secretary who beautifully creates the bulletin each week. She would often be able to take a last minute notice and insert it. If she did this now, it could mean she would need to come up with another 3 pages of material. If your ministry needs space in the bulletin, please give as much advance notice as possible to assist in planning. Please understand if we cannot accommodate last minute submissions or we do not have room for all requests. I did not realize that the aerator on my fish pond stopped working. This is a little underwater gizmo that keeps blowing bubbles so that the water does not freeze. Last week when we hit those couple of bitter cold days, the surface of the pond froze solid. The fish need access to fresh air. I am sorry to report that Grouchy and Gertrude did not make it. (After the bird incident of last summer, I named the little guys.) Burial services were held last Sunday afternoon at the Community Garden compost pile. Deacon Ralph presided. I now have a new aerator, and the rest of the fish should safely hibernate through the winter. I had a fun day off last week. Connie Calabro tipped me off to an annual Christmas train show at the New York Botanical Garden. It is a unique layout of G-scale trains (the big ones) running through recreations of famous NY buildings. I had a fun time. I guess I am a train buff. Not only did I go see trains, but I got to ride a bunch of them to get there; the LIRR, 2 subways, and Metro North. I like a good train ride, but it must be a grind for those of you who make that trip every work day. I am so grateful that my “commute” is a walk through the woods. This weekend is the annual Telecare Telethon. I will be on the air for a few minutes on Sunday afternoon between 3:30PM – 4:00PM. I always get a kick out of the telethon and am very happy to participate. 3 WINTER CARNIVAL! The Parish of the Holy Cross is hosting a Winter Carnival for all Level 1 and 2 students and their families. Date: Friday, January 29th Time: 6pm-9pm Place: Parish of the Holy Cross Atrium Come join us for games, crafts, refreshments, prizes and fun! Please RSVP by January 20th 631-265-2200 x11 or x12 or hcreled@optonline.net We look forward to seeing you there! YOUTH MINISTRY Sunday, January 17: No Youth Day or Night Event due to the Martin Luther King Jr. holiday weekend! Sunday, January 24: 11:30AM Mass with the Core Band and a Youth Day Event from 12:30PM to 2:30PM. If you are thinking about coming to the church to see what we are all about. . .do it! You will not regret it. Come with a friend or family member, and join us as we continue to grow in the endless love of Christ. If you have any questions or concerns, please do not hesitate to contact Sal Finocchiaro, the Coordinator of Youth Ministries, at HCyouthgroup@hotmail.com, or call the parish office. :-) 4 PARISH OUTREACH Is This a Way to Share Your Gifts? In March, the Diocese of Rockville Centre is offering Bereavement Facilitator training. Holy Cross currently does not have a parish bereavement group. If this is something you might be interested in pursuing, please call Mary Anne or Connie in the Outreach office at 265-2200 x13 for further information. COMMUNITY NEWS The Beginning Experience The loss of a spouse through death, divorce or separation is one of life’s most traumatic experiences, often resulting in feelings of loneliness and grief. When those feelings remain, it can be overwhelming and hard to move forward. The Beginning Experience weekend is time to focus on you… to feel understood by peers and experience a sense of peace and a renewed hope for the future. The next weekend is on Long Island in Bay Shore, February 26-28, 2016. For information and reservations, call Mary at 516-413-6209; Jean at 631-903-0973; or John at 516-822-0635. Or, email to BeginningExperienceLI@hotmail.com Long Island/Metro Retrouvaille A lifeline for married couples Another marriage saving Retrouvaille weekend will be offered January 22, 2016. You Can Help Heal Your Marriage. Do you feel alone? Are you frustrated or angry with each other? Do you argue or have you just stopped talking to each other? Does talking about it only make it worse? Retrouvaille helps couples through difficult times in their marriages. This program has helped thousands of couples worldwide experiencing ALL TYPES of marital difficulties. For confidential information about the Retrouvaille program, or to register for the upcoming weekend that begins on Friday, January 22nd, 2016 at the Immaculate Conception Seminary in Huntington, please call 1-800-470-2230 and you will be connected directly and confidentially to a couple from Long Island/Metro Retrouvaille who can help. 5 CASH CALENDAR 6 ANNUAL TELETHON MEETINGS THIS WEEK Monday, January 18th MORNING MASS 9:00 AM Chapel Telecare Telethon 2016! (The Parish Office is closed for the holiday.) The Telecare Telethon is the weekend of Saturday, January 16th from 2PM -10PM and Sunday, January 17th from 12PM to 10PM. Tuesday, January 19th CO-CHAIRS VISIONING MEETING 7:00 PM Atrium Wednesday, January 20th SENIORS 11 AM-2:30 PM Atrium Thursday, January 21st RCIA 7:00 PM Fr. Joe Room Saturday, January 23rd RCIA DISMISSAL 5:00 Mass Fr. Joe Room Sunday, January 24th HOSPITALITY YOUTH DAY EVENT After 11:30 Mass Atrium 12:30-2:30PM Atrium We’ve changed back to our old website address! We are now at www.pothc.org Please tune in on Cablevision channel 29/137 or Verizon FiOS channel 296 to support our Diocesan Television Station. It will be 18 hours filled with many guest “stars” including many of the clergy, religious and dedicated lay people of our Diocese and across the country. Additionally, visits from some celebrity chefs, musical groups and New York sports teams will help fuel the enjoyment. Join Msgr. Jim Vlaun and the priests of our Diocese and beyond for the 24th annual Telecare Telethon celebrating Catholic evangelization through Television! Consider making a donation by phone or a secure donation over the internet at www.TelecareTV.org ST. JOSEPH RENEWAL CENTER The following programs will take place in February at St. Joseph Renewal Center, 1725 Brentwood Rd. Bldg. #4, Brentwood, NY 11717. If interested, please call 631-273-1187 Ext. 123. Gathering of Women – Feb. 2, 10AM-12:00 noon, Offering $15, Facilitators: Tina Cafaro & Joan Vessio Living with Alzheimer's & Dementia – Feb. 3, 1-2:30PM, Free will offering, Presenter: Josephine Daspro, CSJ Guided Meditation for Inner Healing – Feb. 3, 7-8PM, Offering $15 ($25 for individual session by appointment), Presenter: Irene Moore, CCH/Meditation Therapist Deepening your Spiritual Practice through the use of FOCUSING – Feb. 3, 7-9PM, Offering $15, Presenter: Kathy Porter Ash Wednesday Day of Prayer “Walking with a Fearless Heart” – Feb. 10, 10AM–3PM, Offering $45 includes lunch, Presenter: Josephine Daspro, CSJ Men 2 Men Gathering – Feb. 13, 8-9:30AM, Offering $20 includes breakfast, Presenters: Michael Dunne & participants from the group 7 8